

作者: 小聪明李良才 | 来源:发表于2017-01-05 17:21 被阅读466次

    本文是Fallacies of Distributed Computing Explained的笔记。


    1. The network is reliable.
    2. Latency is zero.
    3. Bandwidth is infinite.
    4. The network is secure.
    5. Topology doesn't change.
    6. There is one administrator.
    7. Transport cost is zero.
    8. The network is homogeneous.


    1. The network is reliable


    • retry
    • acknowledge important messages
    • identify/ignore duplicates(去重)或者幂等
    • reorder messages(对消息排序)
    • verify message integrity(验证消息完整性)

    2. Latency is zero



    Latency is how much time it takes for data to move from one place to another

    bandwidth which is how much data we can transfer during that time

    延迟比带宽更难解决,延迟会由信息的传播速度决定,而光速是恒定的,意味着延迟的low bound是固定的

    "B ut I think that it’s really interesting to see that the end-to-end bandwidth increased by 1468 times within the last 11 years while the latency (the time a single ping takes) has only been improved tenfold. If this w ouldn’t be enough, there is even a natural cap on latency. The minimum round-trip time between two points of this earth is determined by the maximum speed of information transmission: the speed of light. At roughly 300,000 kilometers per second (3.6 * 10E12 teraangstrom per fortnight), it will always take at least 30 milliseconds to send a ping from Europe to the US and back, even if the processing would be done in real time."


    Taking latency into consideration means you should strive to make as few as possible calls and assuming you have enough bandwidth (which will talk about next time) you'd want to move as much data out in each of this calls.

    3. Bandwidth is infinite


    • 随着带宽的增长,我们传输的数据也在增加;
    • 丢包问题

    One is that while the bandwidth grows, so does the amount of information we try to squeeze through it. VoIP, videos, and IPTV are some of the newer applications that take up bandwidth

'''
## Relaxed crystal structure (computed, from a machine-learned potential, ±0.03 eV per atom)

Pr2AuP2O
Space group C2/m (No. 12), 24 atoms in the conventional cell
Cell: a = 14.956 Å, b = 4.207 Å, c = 9.870 Å, β = 130.69 °
Pr ×4 at 0.1322 0.0000 0.8123; neighbours 3 O at 2.35–2.39 Å, 5 P at 2.95–3.68 Å, 2 Au at 3.27 Å
Pr ×4 at 0.1729 0.0000 0.2326; neighbours 1 O at 2.36 Å, 7 P at 2.96–3.31 Å, 3 Au at 3.13–3.22 Å
P ×4 at 0.0505 0.5000 0.9541; neighbours 1 P at 2.21 Å, 1 Au at 2.46 Å, 7 Pr at 2.96–3.68 Å
P ×4 at 0.6480 0.5000 0.5294; neighbours 2 Au at 2.40 Å, 5 Pr at 2.95–3.24 Å
Au ×4 at 0.9130 0.5000 0.6253; neighbours 3 P at 2.40–2.46 Å, 5 Pr at 3.13–3.27 Å
O ×4 at 0.2791 0.0000 0.1316; neighbours 4 Pr at 2.35–2.39 Å
Volume 117.7 Å³ per formula unit, formation energy -11.12 eV per formula unit
'''
The text goes on here.

    The other force at work to lower bandwidth is packet loss (along with frame size).


    4. The Network is Secure


    Security is usually a multi-layered solution that is handled on the network, infrastructure, and application levels.

    5. Topology doesn’t change

    可能这个谬论的得来是只有在实验环境中Topology 才不会变。

    "Topology doesn't change." That's right, it doesn’t--as long as it stays in the test lab.


    • 不要依赖特定的路由或节点
    • 需要同时提供位置透明性或发现服务

    Try not to depend on specific endpoints or routes, if you can't be prepared to renegotiate endpoints.

    You would want to either provide location transparency (e.g. using an ESB, multicast) or provide discovery services (e.g. a Active Directory/JNDI/LDAP).

    6. There is one administrator


    "Okay, there is more than one administrator. But why should I care?" Well, as long as everything works, maybe you don't care. You do care, however, when things go astray and there is a need to pinpoint a problem (and solve it).

Next comes a table of results. The page continues afterwards.
____________
Crystal structure (calculated, ±3 kJ/mol per atom)

Li3Sb3P4O16
Space group P-1 (No. 2), 52 atoms in the conventional cell
Cell: a = 9.224 Å, b = 9.318 Å, c = 10.283 Å, α = 107.97 °, β = 103.72 °, γ = 112.33 °
Li ×2 at 0.2363 0.6903 0.2564; neighbours 4 O at 1.98–2.05 Å
Li ×2 at 0.6442 0.6060 0.1317; neighbours 3 O at 1.93–1.98 Å
Li ×2 at 0.9864 0.0208 0.6990; neighbours 4 O at 1.87–2.26 Å
Sb ×2 at 0.2422 0.4502 0.4660; neighbours 4 O at 1.98–2.38 Å, 1 P at 2.86 Å
Sb ×2 at 0.7207 0.9586 0.8556; neighbours 4 O at 2.02–2.28 Å
Sb ×2 at 0.2372 0.8120 0.7463; neighbours 3 O at 1.98–2.01 Å
P ×2 at 0.9603 0.7138 0.3975; neighbours 4 O at 1.49–1.62 Å, 1 Sb at 2.86 Å
P ×2 at 0.0553 0.2563 0.0925; neighbours 4 O at 1.47–1.60 Å
P ×2 at 0.5616 0.2165 0.9406; neighbours 4 O at 1.49–1.57 Å
P ×2 at 0.5601 0.7713 0.5159; neighbours 4 O at 1.46–1.58 Å
O ×2 at 0.9059 0.1590 0.1378; neighbours 1 P at 1.60 Å, 1 Sb at 2.01 Å
O ×2 at 0.6067 0.1934 0.0859; neighbours 1 P at 1.56 Å, 1 Sb at 2.00 Å
O ×2 at 0.4464 0.7020 0.5991; neighbours 1 P at 1.58 Å, 1 Sb at 2.09 Å
O ×2 at 0.8233 0.5201 0.3609; neighbours 1 P at 1.62 Å, 1 Sb at 1.99 Å
O ×2 at 0.1234 0.7190 0.3966; neighbours 1 P at 1.49 Å, 1 Li at 1.98 Å
O ×2 at 0.2057 0.2357 0.1688; neighbours 1 P at 1.53 Å, 1 Sb at 2.13 Å
O ×2 at 0.9765 0.8105 0.5606; neighbours 1 P at 1.58 Å, 1 Li at 1.99 Å, 1 Sb at 2.38 Å
O ×2 at 0.6814 0.1883 0.8678; neighbours 1 P at 1.53 Å, 1 Li at 2.05 Å, 1 Sb at 2.28 Å
O ×2 at 0.6021 0.6254 0.4460; neighbours 1 P at 1.56 Å, 1 Sb at 1.98 Å
O ×2 at 0.3708 0.0682 0.8408; neighbours 1 P at 1.57 Å, 1 Sb at 1.98 Å
O ×2 at 0.8734 0.7650 0.2903; neighbours 1 P at 1.51 Å, 2 Li at 1.87–1.95 Å
O ×2 at 0.1002 0.4373 0.1299; neighbours 1 P at 1.47 Å, 1 Li at 1.98 Å
O ×2 at 0.4771 0.8071 0.3993; neighbours 1 P at 1.46 Å, 1 Li at 1.98 Å
O ×2 at 0.2724 0.0729 0.3486; neighbours 1 P at 1.57 Å, 1 Sb at 2.05 Å, 1 Li at 2.07 Å
O ×2 at 0.9702 0.1284 0.9210; neighbours 1 P at 1.58 Å, 1 Sb at 2.02 Å, 1 Li at 2.26 Å
O ×2 at 0.4402 0.6169 0.0303; neighbours 1 P at 1.49 Å, 2 Li at 1.93–1.98 Å
Volume 355.9 Å³ per formula unit, formation energy -5536 kJ/mol

Crystal structures (±0.05 eV per atom)

### Na4Mg3SnSiS5O24
Space group P1 (No. 1), 114 atoms in the conventional cell
Cell: a = 8.633 Å, b = 8.650 Å, c = 22.155 Å, α = 89.95 °, β = 89.35 °, γ = 60.13 °
Na: neighbours 5 to 8 O at 2.18–3.03 Å
Mg: neighbours 6 O at 1.90–2.25 Å
Si: neighbours 4 O at 1.58–1.68 Å
Sn: neighbours 6 O at 1.91–2.21 Å
S: neighbours 4 O at 1.44–1.54 Å
O: neighbours 0 to 1 S at 1.44–1.54 Å, 0 to 1 Mg at 1.90–2.25 Å, 0 to 3 Na at 2.18–3.03 Å, 0 to 1 Si at 1.58–1.68 Å, 0 to 1 Sn at 1.91–2.21 Å
Volume 478.2 Å³ per formula unit, formation energy -82.57 eV per formula unit

---

### Rb2KAuF6
Space group Fm-3m (No. 225), 40 atoms in the conventional cell
Cell: a = 9.067 Å
K ×4 at 0.0000 0.5000 0.5000; neighbours 6 F at 2.45 Å
Rb ×8 at 0.2500 0.7500 0.7500; neighbours 12 F at 3.21 Å
Au ×4 at 0.0000 0.0000 0.5000; neighbours 6 F at 2.08 Å
F ×24 at 0.7295 0.5000 0.5000; neighbours 1 Au at 2.08 Å, 1 K at 2.45 Å, 4 Rb at 3.21 Å
Volume 186.3 Å³ per formula unit, formation energy -21.67 eV per formula unit
Same arrangement of atoms: Rb2LiHoCl6, Ba2GdReO6, Sr2MnTiO6, Cs2TlBiBr6

---

### K14W6N17
Space group P2_1/c (No. 14), 148 atoms in the conventional cell
Cell: a = 9.686 Å, b = 12.435 Å, c = 23.990 Å, β = 90.87 °
K ×4 at 0.2607 0.2804 0.7621; neighbours 6 N at 2.70–3.28 Å
K ×4 at 0.5714 0.2390 0.7322; neighbours 6 N at 2.73–3.19 Å
____________


    • 在系统小的时候,就提供工具来监控系统操作

    A proactive approach is to also include tools for monitoring on-going operations as well;


    To sum up, when there is more than one administrator (unless we are talking about a simple system and even that can evolve later if it is successful), you need to remember that administrators can constrain your options (administrators that sets disk quotas, limited privileges, limited ports and protocols and so on), and that you need to help them manage your applications.

    7. Transport cost is zero


    其中一个我们从从应用层到传输层的数据传递,我们需要对数据进行编码,会消耗time and resources

    One way is that going from the application level to the transport level is free. This is a fallacy since we have to do marshaling (serialize information into bits) to get data unto the wire, which takes both computer resources and adds to the latency

    第二个方式则是设置和运行网络都需要代价,我们需要很多很多money 买买买!

    The second way to interpret the statement is that the costs (as in cash money) for setting and running the network are free. This is also far from being true. There are costs--costs for buying the routers, costs for securing the network, costs for leasing the bandwidth for internet connections, and costs for operating and maintaining the network running. Someone, somewhere will have to pick the tab and pay these costs.

    8. The network is homogeneous


    It is worthwhile to pay attention to the fact the network is not homogeneous at the application level

    Do not rely on proprietary protocols--it would be harder to integrate them later





      • jany_w:你还,不理解第一点。因为网络抖动或者不稳定,业务幂等还是蛮重要的。
        小聪明李良才: @陶然然然 第一点是说网络可靠是谬论,因此我们需要考虑幂等等手段来应付网络不可靠

